What Does the Hindu God Brahma Represent?
29 SEP 2017

The fundamental trinity in the Hindu pantheon of gods is Brahma, Vishnu and Shiva. Although Brahma is the first mentioned -- the one who created the universe -- he is the least worshipped; only two temples in all of India exist to honor Brahma. That may be because Hindus consider him more of a wise overlord of the universe than an active participant. Nevertheless, together with his consort Saraswati, he symbolizes the will and intelligence of creation as well as the knowledge of the Vedas.
1 Nirguna and Saguna Brahman
Long before Hindus developed the idea of the three faces of god, or the Trimurti, they spoke of the ultimate reality as Brahman. It is a concept that permeates the Upanishads, a collection of Hindu philosophical writings that is thousands of years old. Brahman, who was earlier known as Purusha, is the omnipotent, eternal source of all things. The Upanishads speak of two aspects of Brahman. Nirguna Brahman is the introspective, self-aware and omnipresent element of consciousness that pervades the universe while Saguna Brahman is the creative principle, or the will to manifest all that exists out of nothing.
2 Brahma and the Trimurti
[numbers from a calculation, not part of this page]
<<<
## Relaxed crystal structures (computed, ±0.05 eV/atom)

AgMgF3
Space group Pm (No. 6), 5 atoms in the conventional cell
Cell: a = 3.022 Å, b = 3.858 Å, c = 5.319 Å, β = 102.77 °
Mg ×1; neighbours 6 F at 1.93–2.01 Å
Ag ×1; neighbours 4 F at 2.39 Å
F ×1; neighbours 2 Mg at 1.93 Å
F ×1; neighbours 2 Mg at 2.00 Å, 2 Ag at 2.39 Å
F ×1; neighbours 2 Mg at 2.00 Å, 2 Ag at 2.39 Å
Volume 60.5 Å³ per formula unit, formation energy -2.729 eV/atom

ZnP
Space group Cmc2_1 (No. 36), 8 atoms in the conventional cell
Cell: a = 2.773 Å, b = 7.624 Å, c = 6.860 Å
Zn ×4; neighbours 4 P at 2.35–2.46 Å, 2 Zn at 2.77 Å
P ×4; neighbours 4 Zn at 2.35–2.46 Å
Volume 36.3 Å³ per formula unit, formation energy -0.079 eV/atom

Si
Space group P1 (No. 1), 100 atoms in the conventional cell
Cell: a = 12.357 Å, b = 12.687 Å, c = 13.097 Å, α = 103.26 °, β = 102.03 °, γ = 96.54 °
Si: neighbours 4 to 6 Si at 2.26–2.65 Å
Volume 19.3 Å³ per formula unit, formation energy 0.342 eV/atom

NiCl2O6
Space group P1 (No. 1), 9 atoms in the conventional cell
Cell: a = 5.339 Å, b = 5.483 Å, c = 5.943 Å, α = 76.00 °, β = 78.85 °, γ = 72.47 °
Ni ×1; neighbours 4 O at 1.80 Å, 2 Cl at 2.19 Å
Cl ×1; neighbours 1 Ni at 2.19 Å
Cl ×1; neighbours 1 Ni at 2.19 Å
O ×1; neighbours 1 Ni at 1.81 Å
O ×1; neighbours 1 Ni at 1.81 Å
O ×1; neighbours 1 Ni at 1.80 Å
O ×1; neighbours 1 Ni at 1.80 Å
O ×1; neighbours 1 O at 1.21 Å
O ×1; neighbours 1 O at 1.21 Å
Volume 159.6 Å³ per formula unit, formation energy 0.554 eV/atom

Co3As2O8
Space group I-4 (No. 82), 78 atoms in the conventional cell
Cell: a = 6.838 Å, c = 18.636 Å
Co ×8; neighbours 6 O at 2.02–2.19 Å
Co ×4; neighbours 6 O at 2.07–2.13 Å
Co ×2; neighbours 4 O at 2.12 Å
Co ×4; neighbours 6 O at 2.06–2.20 Å
As ×2; neighbours 4 O at 1.68 Å
As ×8; neighbours 4 O at 1.66–1.74 Å
As ×2; neighbours 4 O at 1.69 Å
O ×8; neighbours 1 As at 1.68 Å, 2 Co at 2.02–2.07 Å
O ×8; neighbours 1 As at 1.66 Å, 2 Co at 2.06–2.20 Å
O ×8; neighbours 1 As at 1.69 Å, 2 Co at 2.09–2.13 Å
O ×8; neighbours 1 As at 1.68 Å, 2 Co at 2.06–2.09 Å
O ×8; neighbours 1 As at 1.74 Å, 3 Co at 2.11–2.19 Å
O ×8; neighbours 1 As at 1.69 Å, 2 Co at 2.02–2.07 Å
Volume 145.2 Å³ per formula unit, formation energy -1.454 eV/atom
Same arrangement of atoms: Mn3V2O8

Ba6Sm2Al4O15
Space group P2/c (No. 13), 54 atoms in the conventional cell
Cell: a = 7.876 Å, b = 5.916 Å, c = 18.372 Å, β = 91.51 °
Ba ×4; neighbours 10 O at 2.50–3.27 Å
Ba ×4; neighbours 10 O at 2.72–3.50 Å
Ba ×2; neighbours 10 O at 2.66–3.60 Å
Ba ×2; neighbours 8 O at 2.72–2.92 Å
Sm ×4; neighbours 6 O at 2.26–2.42 Å
Al ×4; neighbours 4 O at 1.77 Å
Al ×4; neighbours 4 O at 1.73–1.78 Å
O ×2; neighbours 2 Al at 1.76 Å, 4 Ba at 2.86–3.05 Å
O ×4; neighbours 1 Al at 1.77 Å, 1 Sm at 2.27 Å, 4 Ba at 2.72–3.09 Å
O ×4; neighbours 1 Al at 1.78 Å, 1 Sm at 2.42 Å, 3 Ba at 2.66–3.06 Å
O ×4; neighbours 1 Al at 1.78 Å, 1 Sm at 2.26 Å, 4 Ba at 2.89–3.01 Å
O ×4; neighbours 1 Al at 1.73 Å, 4 Ba at 2.50–3.60 Å
O ×4; neighbours 1 Al at 1.78 Å, 1 Sm at 2.30 Å, 4 Ba at 2.77–2.95 Å
O ×4; neighbours 1 Al at 1.75 Å, 1 Sm at 2.32 Å, 4 Ba at 2.72–3.50 Å
O ×4; neighbours 1 Al at 1.77 Å, 1 Sm at 2.33 Å, 4 Ba at 2.91–3.27 Å
Volume 427.9 Å³ per formula unit, formation energy -3.409 eV/atom
>>>
Brahma's role within the Hindu Trimurti is that of the creator, and Hindus take this to mean that of Saguna Brahman. The role of Nirguna Brahman -- the all-pervading consciousness of existence -- is usually ascribed to Vishnu. The Narayana Upanishad identifies Vishnu as the ultimate lord of existence, although earlier writings tend to identify Narayana, the fathomless source of all, with Brahma. The limitation of Brahma's role to that of active creator is probably the main reason that Hindus worship him less than Vishnu and Shiva.
3 Depictions of Brahma
Artistic renditions of Brahma show him with four heads, which symbolize the four Vedas, or holy books, and the four castes. He is often shown seated on a lotus, and his four heads then symbolize rootedness as they look into the four directions at once. He has four hands. One holds a water pot, symbolizing the energy of creation, and one holds a copy of the Vedas. In his other hands he holds a scepter and a rosary. He rides on a swan, which can separate milk from water, a mythological reference to his ability to separate good from evil.
4 Brahma and Saraswati
All the gods of the Trimurti have female counterparts, and that of Brahma is Saraswati, the goddess of speech and learning. The pair signify many things to Hindus. Brahma represents the knowledge of the Vedas while Saraswati represents the vibrations in the mantras. Hindus therefore often worship her as the goddess of music and the arts. Brahma also signifies pure life while Saraswati is the principle that refines and organizes it into societies and civilizations. Finally, Brahma is the silence of a meditative soul while Saraswati is the clamor and vibrancy of manifested life.